Monday, March 30, 2009

Just Yell Fire!

Just Yell Fire is a 46 minute instructional film, created for girls 11 to 19, which demonstrates 10 street fighting techniques to get away from attack and date rape situations, shares a Dating Bill of Rights, and includes stay-safe strategies from law enforcement agencies. The film was created by volunteers to keep girls safe and to teach them to fight back against assault or abduction. It is Free online and was one of the most downloaded production-length films of 2007. Schools, law enforcement agencies, shelters, and other groups are using it to keep their girls safe in 44 countries.

Hundreds of thousands of teen girls have seen the film Just Yell Fire, since it went online for free. Over 325,000 free DVDs have been given out, mailed, or downloaded. From 20 to hundreds of emails and letters arrive daily applauding the effort and telling us that parents, police, teachers, coaches, doctors, group leaders of all sorts, and others are using the film to make sure their girls won’t become a statistic.

Watch it at

Wednesday, March 25, 2009

Academic Earth

Academic Earth es una organización fundada con el objetivo de proporcionar a todo el mundo acceso a una educación de primera categoría. Academic Earth proporciona tanto cursos completos como clases magistrales de materias tan diversas como economía o ingeniería de sistemas. Eso sí, en inglés.

¿No es así como debería ser la Universidad?

Monday, March 23, 2009

"What is Aiki" by Yoshimine Yasuo

The following was published on Budo Free Talk on June 2002 (issue #26). It's author is Yoshimine Yasuo, a student of Sagawa Sensei.

There aren't many words which are misunderstood to the extent of the world Aiki. It is quite unfortunate that many dubious martial artist use this term purely for their promotional purpose. As of current state, as far as magazine or books are concered, thre are very few which provide correct information about aiki. If there are ten articles about aiki, probably at least eight of them are incorrect.

The reason why the matter has fallen to such sorry state is because aiki is very difficult to master. So only external forms have been transmitted and it is very rare to encounter genuine aiki techniques. Accordingly, even among people who call themselves Shinan (instructor), unfortunately, only few know it. When someone asks "what is aiki?", often, answers are like "This is beyond the description by words" or even "It's transcendent ability". (You may not believe me but true). Hopefully, I think more open and modern/enlightened attitude will slowly change this and make aiki easier to learn.

Then, what is aiki? I will write technical or methodological detail in my book so pardon me if I'm brief. But anyway, stuff like magazine tend to describe aiki as something mysterious but in reality, aiki is very scientific. To cut the long story short, if you seek the origin of the word aiki, answer will reveal itself.

I wrote this few time in the magazine "Hiden" but aiki is originally kenjutu (Japanese sword arts) term and it describe a state where you and your opponentís seichu (central) line is face to face. (This word is used even in modern kendo as in original meaning). Easiest way to see it is to just pick up swords with your partner, hold it in the middle until the tip of the sword face each other. Obviously, this situation is stalemate. So you have to diver your opponent's tip of the sword. To do this is called "Divert Aiki". It's not even incorrect to state that entire koryu kenjutu techniques are based on methodology of diverting aiki. For example, in case of Shinkage ryu (shin=true kage=shadow ryu=style), they often use technique to enter diagonally to divert aiki. In case of Onoha Ittoryu (Ono branch of one blade style.), it's characteristic is in how to divert tip of the sword by central breakthrough. Aiki of Daitoryu is application of this principle of central breakthrough of Onoha Ittoryu into taijutu. That is, you deliberately force the state of aiki as in sword fight then proceed to break this state through penetrating into centreline of your opponent. Accordingly, the basic stance use the same one as Onoha Ittoryu. And in aiki, attack target are neck and hip (and occasionally chest) and this is, in fact, same as the thrust targets of Onoha Ittoryu.

Therefore, there are broader definition and narrower definition of the term aiki. The broader definition of aiki is the entire methodology of crushing opponent's attack stance through central penetration. This includes atemi (strike) into upper part of the body. Narrower aiki means techniques of neutralising attack from the contact, exemplified in technique, aiki age (aiki lift).

Now, as of aiki age, presently, even this technique are often misunderstood. Many people confuse this with Kokyuho in aikido. They looks alike but their purpose is completely different. That is Kokyuhou or Tenchinage in akido originally meant atemi into jaw with palm. In Daitoryu, there are no concept to push someone down with charge like in sumo. The correct concept is to uplift your opponent or smash opponent directly below and the techniques which exemplify this fundamental principle are aiki age (aiki lift) and aiki sage (aiki takedown). These two use entire body and are not mere hand techniques. Hence by looking at even one photo, one could tell whether someone has managed to do it or not. Extremely bad example is when one push someone down just by using body weight . If one do aiki age from kneeling position, if someone standing losing balance on top of you even if your back is straight and your haven't broken your keeling, then it is the real deal. And if you have opportunity to experience aiki age, pay close attention to the feeling when you grab this person's arm. With someone who can really do this, there are rarely any sensation of grip because there is no collision of power. Accordingly, anyone who push back with force are out of question. And the biggest difference between correct aiki age and the incorrect one are whether one can make the movement smaller and smaller through training. If one try to push back with force or using body weight, one will never be able to do it. That is, true purpose of aiki is to utilise aiki in every taijutu technique by making it smaller and shaper through polishing your technique. That is why I mentioned in other place that if you got wrong teacher, you never make it.

As of side note, it is often said that the secret of aiki age is to "Open palms as in Asagao (morning face, common Japanese flower)" but this is often transmitted incorrectly. "Open palms as in Asagao" in fact point to the entire arm movement in aiki age and not pointing to how one open palm. The reason this theory has spread is probably due either to do with teacher intentionally hid it or someone who hasn't learned it properly spread it. Once you get used to aikiage, you can do it with your hands closed and the reason one have to open palm is only because it is easier to learn. An important point when you open palm is not to put too much force into your finger. This is bit difficult to get unless demonstrated in practice but in beginner's level, you open your palm like when you do paper in stone/paper/scissors. When expert do Aikiage, especially little fingers are very relaxed. And often this technique are split between Aiki of Kote, when someone grab your writs, and Aiki of Mune (chest) or Aiki of Karada (Body), when someone grab your collar or other such places but these two are the same. This is also easier to understand in demonstration but if you know the gist of it, the latter one is much easier one to do it.

Daturiki (Relaxlation) is another equally misunderstood word like aiki, and this world is also uttered in sort of aspiration as in the word aiki so I mention about it here just in case. Daturiki doesn't mean you don't use muscle. Even in aiki, one is of course using muscle. "To relax" simply means "use only necessarily muscle". The phrase "To issue ki" is same with this principle.

To add further, when he was alive, Sagawa Sohan swung steel training staff every days and someone said "That is just muscle work". This is like making speech with your pants down without understanding the fact that aiki as well as koryu kenjutu use entire body movement. In fact, it is natural to arrive at this kind of training if one think about what is needed in Daitoryu. (However, unless one learned proper way to swing sword, one could damage oneís body so I wonít recommend it.)

As stated, aiki is in practice, very scientific. It is true it is based on rather sophisticated principle but it has nothing to do with mysterious transcendantalism. Therefore, to describe aiki mesteriously or even religiously is self evident sign that one hasn't got proper transmission. It is like someone wondering in amazement at magician's work because he doesn't know that magic is a trick. For magician, trick is easy to perform. And the fact that aiki is scientific mean that everyone, as long as they practice seriously can master it. To add further, in some part of Daitoryu, it is said that one can master aiki even if you can't lift anything heavier than chopsticks as long as you receive oral transmission but that is nonsense. This is because the effect of aiki differs according to individuals. Once you got the gist of movement, then you have to reduce the margin of error by applying aiki many many times to various different persons. That is to aim perfection through repetition of movements based on logic. This is the same in any martial arts.

That is it. This time it was rather metaphysical but as I said, I clarify more practical description of technique or theory in detail in my book. So pardon me for that. The next topic will be "utilisation and paradox in form".

Friday, March 20, 2009

Transmission, Inheritance, Emulation (XII)

Ya está disponible el capítulo 12 de Transmission, Inheritance, Emulation de Peter Goldsbury Sensei.

¡A disfrutarla!

Wednesday, March 18, 2009

¡Viva el top manta!

Mi buzón de entrada me esperaba esta mañana con la siguiente nota:

Dada la mierda que nos escupe diariamente la tele, radio, prensa y demás medios de comunicación, un grupo de disidentes hemos elaborado este manifiesto a favor (sí, A FAVOR) de la piratería. Si te mola, pásalo. Si prefieres creerte las mentiras de la industria, haz con él lo que te salga del arco del triunfo.

De: El currante medio, aplastado por la hipoteca, la precariedad laboral, los horarios DE MIERDA y otros abusos sociales, como la caña de cerveza a 2 putos Euros.

A: Ese músico mediático que se duele detrás de unas gafas de sol en la Moncloa, forrado de pasta hasta los pendientes. Tiene cojones ir de rebelde por la vida y terminar en las escaleras del centro del Estado (por si no captáis las sutilezas, el ejemplo se refiere a Alejandro Sanz, aunque es extensible a todos los membrillos/impresentables que le acompañaban).

Mira, chavalote, en la gira que te vas a marcar este verano vas a ganar más pasta —haciendo algo que te gusta y que en teoría te llena— de lo que ganaré yo en toda mi puta vida de currito, cargando, además, con una actividad que no me aporta nada personalmente y con la que, si no fuera por el sueldo adicional de mi pareja, ni siquiera me daría para pagar el piso donde vivo.

"La música está muy mal" —gimes. Tú, chavalote, no sabes lo que es estar mal. ¿Qué sabes tú de hipotecas, de rebotar de un contrato a otro, de currar a turnos o de 7 a 7? ¿Qué sabes tú de llegar a fin de mes, o de lo que me cuesta a mí plantearme tener hijos con lo que piden en una guardería? Porque te recuerdo que aquí, en el mundo real, curramos dos para pagarnos 70 metros cuadrados.

"La gente que compra en el top manta no ama la música" —escupe otro. ¿Con qué validez moral exigís vosotros, que vivís a todo trapo de camino entre Madrid y Miami, sin saber ni el dinero que tenéis, al currante que os pague los vicios y haga multimillonaria a la multinacional de turno ¿Cómo se puede tener la cara de plantarse en plan víctima sobre una vida de lujo?

La industria ha abusado y abusa con los precios y las calidades.

Sólo ahora que se ve con el rabo en el culo ofrece lo que no pueden dar los piratas: DVD's con vídeos, extras y demás. Todo, curiosamente, al mismo precio que antes. ¿No llorabais que no se podían bajar los precios? Cómo vale ahora un álbum que lleva 12 canciones en el CD y 16 en un DVD (verídico) lo mismo que antes el mismo álbum con el CD a pelo? ¿Cómo puede valer un mismo álbum en España 18 euros y en Alemania 20 (contrastado) cuando los alemanes ganan más del doble que un español?

Ahora que las mafias e Internet os revientan, ahora, que ya no tenéis la sartén por el mango, pasáis de la posición dominante y abusiva a la apelación más rastrera de sentimientos. Pues yo, y muchos como yo respondemos: AHORA, QUE OS DEN POR CULO.

NADIE puede pedirme que le pague la colección de coches de lujo, el yate y las cuatro casonas en Miami, la Sierra o Marbella.

NADIE puede pedir moral desde la inmoralidad.

Ejemplo: Bustamante se acaba de comprar una casa de 500 kilos de las antiguas pesetas en solo CUATRO AÑOS DE CARRERA MUSICAL, claro ejemplo de lo mal que está el panorama musical.

Firma: Cualquier anónimo hasta los güevos de sandeces.

PD: Cópialo, pégalo y pásalo. Si haces Reenvío se llena de molestos ">".

PD 2: Si alguien sabe el correo de Ramoncín que haga el favor de pasárselo.


Tuesday, March 17, 2009

Shomen Uchi por Morihiro Saito

Initiating Shomen Uchi:

Explaining Shomen Uchi Ikkyo Omote, Ura and in Between:

Shomen Uchi variations by Morihiro Saito Sensei.
Part 1: Ikkyo - Shiho Nage
Part 2: Koshi Nage

Tuesday, March 10, 2009

Got pwned by boxer

A vueltas con el tema acostumbrado por aikidokas inseguros y/o inexpertos, una nueva discusión en Aikiweb en la que el iniciador del hilo plantea sus dudas sobre la efectividad del Aikido tras haber sido zurrado por su amigo boxeador...

Afortunadamente, la voz voz de la experiencia se hace notar como en el siguiente post de Kevin Leavitt:

"Aikido" will work with whatever attack is presented. (I actually hate to say "aikido will work" as it really doesn't DO anything as people do and aikido is only a methodology)

Anyway, it does "work" in the sense that if we are skilled at what we do we learn to recognize effective attacks and ineffective ones.

A big part of the study of aikido is learning the concept of Mushin and Ma'ai.

Ma'ai is the timing/space/distance in the situation. WIth the right amount of experience it is hoped that we can appropriately move and respond to attacks that are presented.

What I see alot, (and did, and still do!) is that we want so bad to "do aikido" that we reach out, grab, pull, push, and any number of things. Everything but affect the core, center of the person while most likely upsetting our own. You see this alot in beginners for sure!

The instructor showed them how to do a technique, now they will do becomes something that our perceptions tells us we must DO, vice walking the fine line between doing, guiding, suggestion, leading or whatever languaging you want to call it.

Yes, in a sense it requires a committed attack. It does not have to be over comitted, which I think is the perception alot in aikido.

UFC style punches are VERY comitted. It is just that the guy throwing it has enough skill to comitt just enough resources necessary to do what he wants to do. Sucks to be you if you don't have an appropriate response!

Same concepts apply, it is just that your window is very narrow for being able to do much. Hence why we slow down greatly in aikido to allow for practice to happen.

Unfortunately it gets all screwed up when someone studying at that speed for months (or even years) suddenly decides to take the training paradigm he/she adopted and go full on with someone that has never studied aikido and/or does not really care that you have!

The speed/timing/distance is all messed up and you simply probably have not developed ways to appropriately deal with it.

Clinching is about as aiki as anything you do. It is irimi nage just applied at a different range. Clinching can be strong or it can be leading, guiding, blending as well.

Clinching is necessary, as you now, cause space is taking away from you and it is a protective position/posture.

Anyway, for some reason, we ignore this concept in aikido, not sure why it seems to be a bad word...probably because people equate it with fighting or MMA.

Anyway, I am saying this not to promote clinching, but only to point out that it is a response that simply accounts for the level of speed, timing, distance, and comittment of uke. Once you achieve it, you can off balance (irimi) and then throw, takedown, or strike uke as the case may be.

It does not requrie your opponent to be OVER Committed. He can stay on his center while you take his center.

It is also within the parameters of aikido to disengage and simply avoid or back up as well hoping that your opponent will indeed over committ. I do this especially with inexperienced is a better strategy alot of times other than clinching.

Anyway, there are two extremes...close in (engaging) and far way (disengaging). Both are good and within our parameters and abilities. Both do not require us to respond in a disconnected way and "catch" punches, nikkyos, or sankyos.

I have converted a few boxers over to BJJ. I do it by clinching they hate it, they stay there waiting for the ref to break up, so they don't know how to get out of it. AND they can't hit you well that close. I ride them down, knee on them and strike and disengage....rinse, wash, repeat!

Hopefully I never get caught cold with a punch!

Friday, March 06, 2009

Takeji Tomita Sensei - Exhibición en Glasgow en 1990

Una bonita demostración de Aikido por parte de Takeji Tomita Sensei, 7º dan del Aikikai y creador de la Takemusi Aiki Tomita Academy. Fue alumno de Morihiro Saito en Iwama, quien lo envío a Suecia a difundir el Aikido de O'Sensei, y maestro de aikidokas consagrados como Ulf Evenås Sensei.

Request.
Write out the line further down that has "O=Cc1ccc(Br)s1:".

Material.
# Bonds broken and formed, calculated (gas phase, 298.15 K, bond dissociation enthalpies in kJ/mol, machine-learned potential, ±2 kJ/mol)

CCc1cncc(Br)c1 + F -> CCF + Brc1cccnc1; broken C-C in CCc1cncc(Br)c1 431.5, F-H in F 570.3; formed C-F in CCF 473.2, C-H in Brc1cccnc1 473.3; ΔH 1001.8 - 946.5 = 55.3 kJ/mol

CCc1cncc(C#N)c1 + C -> CC#N + CCc1cccnc1; broken C-C in CCc1cncc(C#N)c1 556.3, C-H in C 438.0; formed C-C in CC#N 511.7, C-H in CCc1cccnc1 472.2; ΔH 994.3 - 983.9 = 10.4 kJ/mol

-----

Calculated conformers (isolated molecules, atoms numbered as in the SMILES, hydrogens last, machine-learned potential, ±0.4 kJ/mol)

C=C(CCO)c1cncs1:

| conformer | shape | relative energy (kJ/mol) |
| --- | --- | --- |
| 1 | C1-C2-C3-C4 99°; C2-C3-C4-O5 -64°; C3-C4-O5-H17 56°; C1-C2-C6-C7 175° | 0.0 |
| 2 | C1-C2-C3-C4 106°; C2-C3-C4-O5 -64°; C3-C4-O5-H17 54°; C1-C2-C6-C7 -31° | 3.4 |
| 3 | C1-C2-C3-C4 104°; C2-C3-C4-O5 176°; C3-C4-O5-H17 179°; C1-C2-C6-C7 172° | 5.3 |
| 4 | C1-C2-C3-C4 112°; C2-C3-C4-O5 177°; C3-C4-O5-H17 -178°; C1-C2-C6-C7 -34° | 8.4 |
| 5 | C1-C2-C3-C4 114°; C2-C3-C4-O5 -65°; C3-C4-O5-H17 172°; C1-C2-C6-C7 -38° | 9.0 |

O=C(O)CNBr:

| conformer | shape | relative energy (kJ/mol) |
| --- | --- | --- |
| 1 | O1-C2-O3-H7 -1°; O1-C2-C4-N5 -19°; C2-C4-N5-Br6 -72° | 0.0 |
| 2 | O1-C2-O3-H7 1°; O1-C2-C4-N5 24°; C2-C4-N5-Br6 -162° | 4.8 |
| 3 | O1-C2-O3-H7 -2°; O1-C2-C4-N5 148°; C2-C4-N5-Br6 -63° | 5.2 |
| 4 | O1-C2-O3-H7 179°; O1-C2-C4-N5 -164°; C2-C4-N5-Br6 83° | 9.3 |
| 5 | O1-C2-O3-H7 1°; O1-C2-C4-N5 -146°; C2-C4-N5-Br6 -173° | 9.7 |

N#C[C@@H](CCCl)c1ccc(N)cc1:

| conformer | shape | relative energy (kJ/mol) |
| --- | --- | --- |
| 1 | C2-C3-C4-C5 -178°; C3-C4-C5-Cl6 63°; C2-C3-C7-C8 138°; C9-C10-N11-H21 -25° | 0.0 |
| 2 | C2-C3-C4-C5 -59°; C3-C4-C5-Cl6 -64°; C2-C3-C7-C8 151°; C9-C10-N11-H21 -27° | 1.5 |
| 3 | C2-C3-C4-C5 63°; C3-C4-C5-Cl6 179°; C2-C3-C7-C8 -22°; C9-C10-N11-H21 157° | 5.8 |
| 4 | C2-C3-C4-C5 -59°; C3-C4-C5-Cl6 -177°; C2-C3-C7-C8 150°; C9-C10-N11-H21 -27° | 7.0 |
| 5 | C2-C3-C4-C5 -175°; C3-C4-C5-Cl6 179°; C2-C3-C7-C8 134°; C9-C10-N11-H21 27° | 8.3 |

CN(C)[C@@H]1CO[C@@H](N(C)C)C1:

| conformer | shape | relative energy (kJ/mol) |
| --- | --- | --- |
| 1 | C1-N2-C4-C5 -61°; O6-C7-N8-C9 -65° | 0.0 |
| 2 | C1-N2-C4-C5 -66°; O6-C7-N8-C9 -53° | 6.1 |
| 3 | C1-N2-C4-C5 53°; O6-C7-N8-C9 -70° | 6.3 |
| 4 | C1-N2-C4-C5 -51°; O6-C7-N8-C9 -71° | 9.9 |
| 5 | C1-N2-C4-C5 -62°; O6-C7-N8-C9 66° | 10.4 |

O=Cc1ccc(Br)s1:

| conformer | shape | relative energy (kJ/mol) |
| --- | --- | --- |
| 1 | O1-C2-C3-C4 179° | 0.0 |
| 2 | O1-C2-C3-C4 0° | 5.8 |

CC(=O)[C@@H]1CC[C@@H]2CSC[C@@H]([Si](C)(C)C)C[C@@H]21:

| conformer | shape | relative energy (kJ/mol) |
| --- | --- | --- |
| 1 | C1-C2-C4-C5 -96°; C10-C11-Si12-C13 72° | 0.0 |
| 2 | C1-C2-C4-C5 -169°; C10-C11-Si12-C13 54° | 0.4 |
| 3 | C1-C2-C4-C5 6°; C10-C11-Si12-C13 58° | 8.8 |
| 4 | C1-C2-C4-C5 37°; C10-C11-Si12-C13 72° | 9.9 |

Reply.
O=Cc1ccc(Br)s1: